“It is the policy of the United States to seek and support the growth of democratic
movements and institutions in every nation and culture, with the ultimate goal of ending
tyranny in our world"[1] were the words of President Bush at his second inaugural address.
This quote implies that democracy is better than any other form of government, and that
every country should become democratic. It is a view long held by the majority of the
western world. Democracy is touted as the best governing solution for all countries, but is
every country ready for democracy? Less developed countries lack the social and
economic foundations necessary to support a working democracy. Benjamin Franklin,
one of the founding fathers of the United States had little faith that democracy would last
in America. His infamous words after signing the 1787 Constitution; “I agree
to this Constitution with all its faults, if they are such: because I think a General
Government necessary for us believe that this is likely to be well administered for a
Course of Years, and can only end in Despotism as other Forms have done before it,
when the People shall become so corrupted as to need Despotic Government, being
incapable of any other”[2]. Winston Churchill acknowledged democracy to be the best of
the worst forms of government; “Many forms of Government have been tried, and will be
tried in this world of sin and woe… Indeed, it has been said that democracy is the worst
form of government except all those other forms that have been tried from time to time.”[3]
Having a successful government means that the public can be provided with a good
standard of living, employment, education, and national unity. Democratic governments
are not the only ones that can provide these things; there are many successful alternative
forms of government. To tout only one form of government as better than the others is not
necessarily correct. Democracy is not a bad form of government and neither is autocracy.
What does the type of government matter if it is successful in being able to provide for
the public? When countries were categorized into the first, second, and third worlds,
economically prosperous countries such as Qatar, and Kuwait were put into the third
world column because they were not democratic. This faulty reasoning implies that a
country cannot be considered successful unless it is democratic. Ethnocentrism is the
tendency to judge the world from the perspective of one’s own culture.[4] To think that
democracy is infallible, that it is the best form of government, and every country would
be better off being democratic, is ethnocentric. Democracy is not always the best path for
every country as shown by: the prerequisites for democracy, countries that have been
weakened by democracy, and other successful alternative forms of government.
In order for a country to sustain a democracy, it does not need to develop socially
and economically before hand. According to the development-first theory, a country
needs to be developed economically and socially before democracy can thrive.
Development in a country means that the population needs to be educated, employed,
have a middle class, and be unified. However, democracy results in wealth, education,
and employment. Development does not have to occur before democracy can succeed.
It is because countries remain autocratic that they are unable to develop, development
cannot happen without democracy.[5]
Poor democracies fare better than poor autocracies; “Poor democracies out
perform authoritarian countries because their institutions enable power to be shared and
because they encourage openness and adaptability…democracies present an enormously
powerful set of institutions that propel development.”[6] Joseph T. Siegle is an Associate
Director at the Center for Institutional Reform and Michael M. Weinstein is Director of
Policy Planning and Research, as well as, the Adjunct Senior Fellow at the Council on
Foreign Relations. They are the authors of “The Democracy Advantage: How
Democracies Promote Prosperity and Peace”, which suggests that democratic government
leads to development, not development before democracy.
Democracy also fosters justice and unity; “The more representative,
transparent, and accountable governmental processes are, the more likely policies and
practices will respond to the basic priorities of the general population.”[7] Democratic
governments are less likely to be corrupt, and because of this they can focus more on the
public needs. Democracy needs to happen before a country develops, because it will
make it easier for the country to meet the needs of the people.
Economic progress will occur as a result of democracy. Few autocratic countries
have seen economic progress. The development-first theory assumes that economic
prosperity and development will allow for a smooth transition into democracy. Fareed
Zakaria, writer for Newsweek and author of “The Future of Freedom: Illiberal
Democracy At Home And Abroad”, has said a per capital income level of $6 000 US and
over would result in a successful democratic transition. However, the reality is that only
sixteen autocratic countries have increased their per capital income level above $2 000US
since 1960. Economic progress, specifically a per capita income level of over $6,000US, will
lead to a successful transition to democracy. The reality is that only 16 countries have
increased their per capita income level above $2000 since 1980.[8]
India is a democratic success story, despite its lack of development. India hasn’t
followed any of the development prerequisites of democracy, and has still bee able to
transition into a working democratic government. India does not have a dominant middle
class, is ethnically divided, and is not economically developed.[9] Thus, development does
not have to happen before democracy.
In order for democracies to thrive, several development prerequisites have to be
met and they are; community solidarity, unity, literacy, freedom of the individual, a
middle class, and justice and equilibrium of power.
Community solidarity means the country must have a degree of unity. Unity is
important in a democracy because it will be easier to make decisions. Democracy can
actually separate a country further, by putting people into a us versus them mentality.[10]
Nigeria, and other less developed countries are not unified. Nigeria is divided into thirty-
six different states, has over 250 different languages, and hundreds of ethnic groups.
Ethnic ties dominate politics in Nigeria, and there have been six coups since it became
democratic. Approximately fifty percent of Nigerians are Muslim, forty percent are
Christian, and ten percent have indigenous beliefs. Twelve of the thirty-six states are
under Islamic law, called Sharia. This mainly Christian-Islamic conflict has divided
Nigeria, especially over implementing Sharia law, which the Christians strongly
oppose.[11 ]In July of 2000, the Institute for Global Engagement stated:
“Almost every Nigerian Christian and Muslim agrees on the fact that Sharia has the capacity for breaking up Nigeria. They also agree that President Obasanjo's government is almost helpless before it, as any measure he takes is likely to be a subject of sectarian interpretation. Many Nigerians silently argue that the only solution to the problem of Sharia is a military government which would use military fiat and return everybody to the status quo ante.”[12]
Many less developed countries have tribal animosities, and are fiercely divided on
everything from religion to politics thus democracy needs unity so actual decisions
will get made.
Literacy is another important component for democracy. A literacy survey
conducted by the International Adult Literacy Survey in 2000 found that literacy is an
important factor contributing to participation in civic society. Countries with high
literacy rates, such as Sweden have fifty percent more adult voluntary participation in
community affairs. According to the survey high literacy rates and participation in civic
society “fosters democratic values”. Many lesser-developed countries have low literacy
rates, and therefore they lack citizen participation. Higher literacy rates are also related to
more female political participation. The International Adult Literacy Survey commented;
“This relationship can be viewed in two ways, either as literacy contributing to greater
gender equality or as an effect of high female literacy.”[13] The American experience is a
good example of how the unity and even a small amount of literacy in a country preceded
the development of democracy.
“The triumph over orally transmitted dialects, which made national unity possible, was largely the result of the invention of printing and the attainment of literacy. In view of the low standard of literacy in most modern non-technical nations, the question arises whether any of the new nations have a comparable force of unity. The printed word may be exportable; but the common school which teaches the art of reading is not” [1] (R. Niehbur, a prominent American political philosopher, and author of “The Democratic Experience”).[14]
If a community is not unified, or educated, it is unlikely for democracy to succeed.
Developing countries tend to not have unity or high literacy rates.
Another prerequisite for democracy is freedom of the individual. In order for
democracy to thrive, individual rights need to be recognized over collective rights.
Developing countries lack the religious, social and political recognition of individual
rights. John Locke, the nineteenth century philosopher, stated: “For, when any number
of men have, by the consent of every individual, made a community, they have thereby
made that community one body, with a power to act as one body, which is only by the
will and determination of the majority.” Recognizing the value of the rights of the
individual in a community is important because then each person has a vote and the
majority rules. This is essential for a democracy. Niebuhr suggests that non-European
cultures lack the two pre-requisites for democracy and questions if it can succeed;
“…the course of Western democracy serves to raise questions about the presence or
absence in non-European cultures of two resources of individual freedom. They may
lack both the original religio-cultural foundations…and the later bourgeois social and
political affirmation of the individually.”[15]
For a democracy to function successfully there has to be justice and equilibrium of
power. There is a give and take between interest groups and the governments in the
West, which allows for a successful democracy. In the West, the military had to give up
power to the people and that allowed democracy to succeed. This is significant, because
in non-western countries the military is unwilling to give up their power.
“Free communities do not merely derive the authority of government from ‘the consent of the governed’. They represent a free and fluid competition and adjustment of group interests informed by economic and ethnic motives and loyalties. The result of this subordination of military power to civil authority was to eliminate the military oligarchy as an important part of the power structure in free societies. This is an aspect of the democratic power structure in the West, which many of the new nations are unable to match, since many of them owe their existence to wars of liberation, and their domestic affairs are characterized by frequent internal rebellions. The relative effectiveness of the middle class and the military in the West in replacing the old feudalism with a new power structure has created a great chasm of historical contingency between the West and the new nations in this respect.”[16]
Aristotle stated that a modern democracy could only survive if there was a large
middle class. He believed that in societies without a large middle class, the government
would either be an oligarchy or mob rule. Being one of the first philosophers to write
about the conditions for a democracy in his book “Politics”, he argued that the most
realistic democracy could only survive in a society in which the middle class was
dominant. Societies that had a great difference between rich and poor would alternate
between “oligarchic government and mob rule.”[17]
Authoritarian China’s economic growth is greater than democratic India’s because
of improvements made in improving social conditions. China’s increasing economic and
living standards are better than those of India. China’s success can be the result of their
authoritarian government, while India’s failure to develop socially and economically can
'''
Computed geometry (gas phase, Å, at the energy minimum)

32
C11H19NO
H 2.128 -1.596 -2.999
C 1.592 1.592 0.089
H 1.025 -0.313 -3.361
C -0.970 -1.202 -0.478
H -1.366 -1.177 -1.496
H -0.273 2.421 -1.684
H 1.513 1.586 2.284
C -0.945 -0.191 2.325
H 2.597 1.193 0.200
C 0.802 0.722 -0.934
C 0.844 1.486 1.429
H -1.164 0.887 -0.124
H -2.412 -1.754 2.637
C 0.166 0.127 1.342
C 1.680 -0.439 -1.395
H 1.672 2.621 -0.262
H -0.565 -0.217 3.348
H 1.056 1.933 -2.731
H -2.503 -2.527 0.277
C -1.587 -1.530 1.960
H 0.080 2.265 1.511
N 1.555 -0.832 -2.690
H -0.198 -1.976 -0.448
H -1.701 0.601 2.283
C 0.258 1.560 -2.087
C -0.362 0.136 -0.088
C -2.082 -1.549 0.514
H 0.936 -0.649 1.407
H -0.845 -2.323 2.091
H -0.456 1.002 -2.697
O 2.419 -1.035 -0.628
H -2.893 -0.822 0.406
SMILES: C[C@@]1(C(N)=O)CC[C@H]2CCCC[C@@H]21

32
C11H19NO
H 2.128 1.078 -1.907
H -1.803 2.902 2.338
C 0.181 -1.566 1.052
H 2.210 -1.867 -1.124
C 2.555 -0.835 -1.022
C -1.605 1.000 1.653
H 1.888 -0.274 -3.002
C -1.371 0.214 0.356
H 0.894 0.318 1.780
H 3.611 -0.829 -1.294
H -0.300 0.636 -2.299
H 2.872 0.613 0.520
C 0.275 0.026 -1.601
H -3.470 0.335 -0.159
C 2.390 -0.364 0.419
H 0.289 -1.904 2.081
C 1.754 0.051 -1.969
H 0.271 1.592 -0.144
C -1.293 -1.285 0.693
C -2.502 0.532 -0.622
H -2.421 -0.093 -1.509
H -0.093 -1.000 -1.703
H -1.517 2.806 0.640
N -1.551 2.357 1.534
C 0.929 -0.235 0.838
H 2.908 -1.039 1.104
C 0.051 0.520 -0.171
H -1.595 -1.861 -0.182
H 0.592 -2.346 0.410
H -2.492 1.573 -0.947
O -1.812 0.474 2.731
H -1.971 -1.528 1.506
SMILES: C[C@@]1(C(N)=O)CC[C@H]2CCCC[C@H]21

27
C9H12N2O3S
H -2.982 -2.718 -2.973
H 1.168 -0.729 -1.031
C 0.550 -0.001 -0.520
N -1.287 -0.634 -1.903
H -3.604 -1.482 -4.067
S 2.789 0.497 0.943
H 0.988 -0.164 3.270
N 2.742 -0.614 2.138
H 2.486 0.659 3.758
C -0.964 1.925 0.776
C -1.552 1.147 -0.217
O 3.440 -0.143 -0.153
H 0.835 2.379 1.885
C -2.572 -0.715 -2.382
H 2.275 -1.058 4.108
C -0.787 0.179 -0.874
O 3.277 1.703 1.525
C 0.367 1.759 1.134
H -0.618 -1.255 -2.323
H -1.874 -1.889 -4.073
C 2.069 -0.272 3.387
H 2.532 -1.530 1.767
O -3.488 -0.032 -1.973
H -1.560 2.680 1.268
C -2.758 -1.765 -3.451
H -2.582 1.287 -0.493
C 1.111 0.785 0.476
SMILES: CNS(=O)(=O)c1cccc(NC(C)=O)c1

21
C6H11FO2S
F 1.106 1.564 -2.179
C 0.201 0.880 -1.364
O -2.178 0.924 0.083
H 0.123 2.685 -0.253
O 0.042 -1.162 1.199
S -0.251 -1.605 -0.191
H 1.741 -0.526 -0.847
H 0.751 -0.990 -2.260
C -1.207 1.335 0.682
H -0.605 0.878 2.644
H 1.776 -2.856 -0.198
H -0.764 0.899 -1.866
C 0.734 -0.538 -1.268
C 0.744 -3.072 -0.465
H 0.342 -3.842 0.188
C 0.099 1.612 -0.043
H 0.943 1.386 0.608
H -0.793 2.610 2.353
C -1.223 1.628 2.152
H -2.239 1.575 2.530
H 0.658 -3.384 -1.504
SMILES: CC(=O)C[C@@H](F)C[S@@](C)=O

21
C6H11FO2S
H 2.432 -2.510 -1.447
H -1.333 1.462 3.084
H -1.852 1.885 -0.692
H 0.171 1.737 2.162
H -0.284 -1.567 -0.081
H -1.224 2.775 1.875
C 0.002 -1.045 -0.995
F -0.754 0.513 -2.596
O 1.624 0.257 0.636
C -1.349 0.799 1.058
H 0.061 -1.746 -1.828
C -0.919 1.759 2.125
C -1.057 1.207 -0.371
O -1.904 -0.252 1.305
S 1.656 -0.372 -0.712
H 1.946 -2.514 0.285
H -2.003 -0.450 -1.355
H 3.481 -1.759 -0.218
C 2.454 -1.965 -0.505
H -0.122 1.763 -0.412
C -1.023 0.025 -1.318
SMILES: CC(=O)C[C@@H](F)C[S@](C)=O


# Electron affinities of radicals, calculated (isolated molecules, 298.15 K, ±0.4 kcal/mol)

| radical | anion | electron affinity (kcal/mol) |
| --- | --- | --- |
| [CH2]C(=O)ON=CS | [CH2-]C(=O)ON=CS | 50.2 |
| CC(=O)ON=C[S] | CC(=O)ON=C[S-] | 73.9 |
'''
-- end --
be the result of democracy. China has improved social and economic prospects of its
population, compared to India and this has led to growth. Comparing India with China
according in the CIA World Fact Book, China’s infant mortality rates, life expectancy,
population below the poverty line, and total literacy rats are double of that in India.
China, infant mortality rate for the total population 25.28/1000 births (2004 est.), in India
it’s 57.92/1000 births (2004 est.); China’s life expectancy at birth for the total population
is 71.96 years, whereas India’s is 63.99 years; China has a 90.9% (2000 est.) literacy rate,
while India has 59.5% (2003 est.); and lastly China has 10% (2001 est.) of it’s population
living below the poverty line, and India has 25% of it’s population under the poverty
line.[18] Democracy cannot be successful without the necessary prerequisites of;
community solidarity, unity, literacy, freedom of the individual, a middle class and justice
and equilibrium of power.
Democratic governments strengthen countries. Poorer democracies do not
experience the same economic calamities as the rich ones, this means that democracy has
a better chance of succeeding. Poor democracies are better at avoiding catastrophes than
autocracies. Joseph T. Siegle states that since 1960 poor autocracies have experienced
falling GDP’s by about ten percent annually, this occurs less often in poor democracies.
Seventy percent of autocracies have had their GDP fall ten percent at least once
since1980. Whereas, in poor democracies only five out of eighty GDP fallings over the
last 40 years have occurred in democracies.[2] Democracy in poorer countries means less
conflict internally, when compared to authoritarian governments. Siegle also indicates
that poor countries have many conflicts, about once a year in every five years, since 1980.
However, poor democracies fight less frequently than do poor authoritarian nations. Even
though the development-first theory claims that democracy further divides countries,
which were already fractured.[19]
Democracy nurtures inventiveness, independent action and civic authority. “An
integral virtue of democracies,…is that they provide a sphere of private space, which,
protected by law, nurtures inventiveness, independent action, and civic activity.” Open
democracies allow for the free flow of ideas, which leads to efficient and effective
government. Openness of democracies leads to improved health outcomes. The example
of the handling of AIDS in Uganda and SARS in China are examples;
“…it was the active public-education campaign undertaken by the Ugandan government and non-governmental organizations in the 1990s that dramatically reduced the transmission of HIV/aids in that country. Uganda was once the world leader in percentage of adult population infected, at roughly 30 percent, but by 2003, that rate had declined to 7 percent. By contrast, attempts to suppress information during the SARS epidemic in China allowed the disease to spread before the public became aware and concerted action could be taken. Once the epidemic was acknowledged, distrust of the government led many Chinese in infected areas to violate the government’s quarantine.” [20]
This example also confirms a larger proposition: democracies do a better job of
correcting errors. This is an example of the importance of providing information.
The democratic peace theory states that democratic countries never go to war with
one another. R.J. Rummel, a political philosopher added to this theory that democracies
are less likely to have internal violence; “democracies do not make war on each other,
the more democratic two nations are, the less the violence between them, democracies
engage in the least amounts of foreign, and internal violence.”[21] Therefore, democratic
governments strengthen countries.
Democracy has weakened countries. American history is one of war with different
countries, including other democracies, and therefore the democratic peace theory does
not stand up to scrutiny. There have been many instances where democracies have been
“…Britain fought the United States in 1776 and 1812 and revolutionary France in its comparatively democratic years of 1793 and 1795. In 1848 the United States fought Mexico, not a perfect democracy but a good one for the times: Mexico’s elected Congress chose and deposed President Santa Anna and ratified the terms of peace. In the American Civil War, North and South shared a democratic history of fourscore and several years…After the Civil War, the hardest cases for democratic pacifism were the Boer and Spanish-American Wars and especially World War I. Woodrow Wilson proclaimed a war for democracy against ‘Prussian dictatorship’ but that was propaganda. Germany had civil rights, an elected parliament, competing parties, universal male suffrage, and an unparalleled system of social democracy.”[22]
Democracy does not equal peace as shown by democratic America and Britain fighting
wars with democratic Germany.
Even with democracy, South Africa is extremely violent and has not progressed
economically. According to the Kroll Associates security firm, democratic South Africa,
is one of the most violent countries in the world. The murder rate is six times higher than
in the United States, and five times higher than in Russia. Every policeman needs
approximately ten security guards. The currency is declining, and South Africa has
become a major player in the international drug trade. Unemployment rates are as high as